This is about me, for once. I've had this thing for a while now, but I've never used it as a journal, but instead as just an account to read and review with. Since I;ve got no one to rant to at the moment, I've decided I should actually use this to do so. For now though, I;m going to talk about me, and let those people who want to read know about me, and who I am as well.
This is pretty random, pretty much coming out ad I think about it. It'll pobably be in parts, because I'm in the middle of finals now, and between studying, and stress, I don't have a lot of time to devote to this. This is the first part, of what might be an ongoing set of journals about me, if you care to read. I;m going to keep posting them though, even if no one comments. Feel free to address anything you may want to talk about in this. I open myself to any and all criticism, as long as its not some stupid racist comment.
First off: I'm a Black woman. I'm light-skinned, with caramel colored skin, dark brown eyes, and freckles that annoy me immensely. Mostly because I've got a few on my face, a few on my legs, and about three hundred on each arm. My hands are so heavily freckled that entire splatches are darker colored. My hair is about breast level when straight, curly-crimped and a little beyond shoulder length when wet. My hair is brown, though it looks black or red-brown depending on the light. There are mixed orange hairs in between, though Ive got no idea where they come from. I grew up with strong female role models, and the product of single mom.
I live with my mom, three little brothers, and grandmother at the moment. My father died when I was about five months, so I don;t remember him, even if I have all his features except the eyes. Those are my moms. My mom is wonderful, and not so great at the same time. Most of the time she's been a mother she's been a single mom. That's not easy, especially when you haven't graduated high school. Still, she doesn't whine about her lot in life, she just lives, and supports me and my brothers the best she can with what she's got. She doesn;'t just sit around doing nothing, she's out, doing what she does to earn money, and being a mom, and balancing that with being a women, with friends, needs, and a life of her own.
My grandmother is just as wonderful a person, and mom of three girls. My aunts and mom all learned to be strong from her, to be confident in themselves even when they are given a situation that truly sucks ass. She worked to support herself, her girls, and my grandfather when he was pronounced with a fatal brain tumor, and died when I was 5-6.
My aunts on my mother's side are all strong, confident women, with degrees, and jobs of their own. My aunt Kim, is a proud, strong women, with her own son, my cousin and two step daughters. She;s been divorced, but still speaks with my uncle civilly, because they share custody. My aunt Roxanne is just as strong an proud, and does an excellent job with what she does. She teaches online classes in economics, and works as a financial consultant.
I'm not them. I'm strong yes, (at least I think so, and I've been told I am), and I do have some of their attitude. But I want more than that. I want to travel the world, to see the world as others see it, and to study my passion: animals. Ever since I was a little girl I knew I would work with animals. I love them, and they tend to like me. I'll admit, I'm fairly arachnophobic, and bugs scare the ever-loving crap out of me, but I deal as best as I can. I want to go to college, graduate, and be a Zoologist. Its not about making discoveries, or being famous. I just love animals, want to work with them, and understand them, the best way I know how: by studying them in their natural habitat and researching. On that same note I;m an environmentalist, though not extremely. I believe we should protect the animals, and that human population is growing much to rapidly for us to support ourselves at the rate we're going. I also believe we should drill for oil on land, in safe ways, where we can't harm animals. I believe we should use certain areas of forests for logging, as long as we replant.
<<<
## Relaxed crystal structures (computed, ±0.05 eV/atom)

### BaCaLaBiO6
Space group P-1 (No. 2), 20 atoms in the conventional cell
Cell: a = 5.995 Å, b = 6.092 Å, c = 8.630 Å, α = 90.04 °, β = 90.38 °, γ = 90.03 °
Ba ×2; neighbours 10 O at 2.62–3.43 Å
Ca ×2; neighbours 7 O at 2.36–3.11 Å
La ×1; neighbours 6 O at 2.34–2.41 Å
La ×1; neighbours 6 O at 2.33–2.42 Å
Bi ×1; neighbours 6 O at 2.07–2.12 Å
Bi ×1; neighbours 6 O at 2.07–2.12 Å
O ×2; neighbours 1 Bi at 2.07 Å, 1 La at 2.34 Å, 2 Ba at 2.62–2.92 Å, 1 Ca at 3.05 Å
O ×2; neighbours 1 Bi at 2.12 Å, 2 Ca at 2.40–3.07 Å, 1 La at 2.42 Å, 1 Ba at 2.94 Å
O ×2; neighbours 1 Bi at 2.11 Å, 1 Ca at 2.41 Å, 1 La at 2.41 Å, 1 Ba at 2.89 Å
O ×2; neighbours 1 Bi at 2.07 Å, 1 La at 2.33 Å, 2 Ba at 2.64–2.85 Å, 1 Ca at 3.11 Å
O ×2; neighbours 1 Bi at 2.10 Å, 1 La at 2.38 Å, 1 Ca at 2.42 Å, 2 Ba at 2.73–3.43 Å
O ×2; neighbours 1 Bi at 2.12 Å, 1 Ca at 2.36 Å, 1 La at 2.41 Å, 2 Ba at 2.88–3.39 Å
Volume 157.6 Å³ per formula unit, formation energy -2.596 eV/atom

### NbWNO6
Space group P1 (No. 1), 18 atoms in the conventional cell
Cell: a = 7.202 Å, b = 7.268 Å, c = 7.294 Å, α = 83.67 °, β = 60.47 °, γ = 60.72 °
Nb ×1; neighbours 6 O at 1.82–2.78 Å
Nb ×1; neighbours 6 O at 1.82–2.80 Å
W ×1; neighbours 6 O at 1.79–2.06 Å
W ×1; neighbours 6 O at 1.79–2.06 Å
N ×1; neighbours 1 O at 1.15 Å
N ×1
O ×1; neighbours 1 W at 1.81 Å, 1 Nb at 2.05 Å
O ×1; neighbours 1 Nb at 1.82 Å, 1 W at 2.04 Å
O ×1; neighbours 2 W at 1.79–2.06 Å
O ×1; neighbours 1 Nb at 1.83 Å, 1 W at 2.02 Å
O ×1; neighbours 1 W at 1.80 Å, 1 Nb at 2.08 Å
O ×1; neighbours 1 N at 1.15 Å, 2 Nb at 2.78–2.80 Å
O ×1; neighbours 1 W at 1.81 Å, 1 Nb at 2.06 Å
O ×1; neighbours 1 Nb at 1.82 Å, 1 W at 2.06 Å
O ×1; neighbours 2 Nb at 1.89 Å
O ×1; neighbours 1 Nb at 1.83 Å, 1 W at 2.04 Å
O ×1; neighbours 1 W at 1.80 Å, 1 Nb at 2.09 Å
O ×1; neighbours 2 W at 1.79–2.06 Å
Volume 142.7 Å³ per formula unit, formation energy -1.656 eV/atom

### Eu2Co5Ge3
Space group P4mm (No. 99), 10 atoms in the conventional cell
Cell: a = 3.995 Å, c = 10.168 Å
Eu ×1; neighbours 12 Co at 3.07–3.23 Å, 6 Ge at 3.09–3.75 Å, 4 Eu at 4.00 Å
Eu ×1; neighbours 9 Ge at 3.13–3.89 Å, 9 Co at 3.28–3.81 Å, 4 Eu at 4.00 Å
Co ×2; neighbours 6 Co at 2.33–2.82 Å, 2 Ge at 2.37 Å, 4 Eu at 3.13–3.29 Å
Co ×2; neighbours 4 Ge at 2.34–2.38 Å, 4 Co at 2.82 Å, 4 Eu at 3.23–3.28 Å
Co ×1; neighbours 4 Co at 2.33 Å, 1 Ge at 2.46 Å, 5 Eu at 3.07–3.81 Å
Ge ×1; neighbours 4 Co at 2.34 Å, 1 Ge at 2.74 Å, 5 Eu at 3.15–3.75 Å
Ge ×1; neighbours 4 Co at 2.37 Å, 1 Ge at 2.74 Å, 5 Eu at 3.13–3.68 Å
Ge ×1; neighbours 5 Co at 2.38–2.46 Å, 5 Eu at 3.09–3.89 Å
Volume 162.3 Å³ per formula unit, formation energy -0.317 eV/atom

### YbAlB14
Space group Imma (No. 74), 64 atoms in the conventional cell
Cell: a = 5.874 Å, b = 10.439 Å, c = 8.235 Å
Yb ×4; neighbours 20 B at 2.52–3.20 Å, 2 Yb at 3.39 Å, 2 Al at 3.59 Å
Al ×4; neighbours 12 B at 2.10–2.44 Å, 2 Al at 2.94 Å, 2 Yb at 3.59 Å
B ×8; neighbours 6 B at 1.74–1.85 Å, 3 Yb at 2.76–3.20 Å
B ×8; neighbours 3 B at 1.75–1.80 Å, 2 Al at 2.10 Å, 1 Yb at 2.52 Å
B ×8; neighbours 6 B at 1.76–1.85 Å, 2 Al at 2.34 Å
B ×16; neighbours 6 B at 1.78–1.91 Å, 2 Yb at 2.70–2.80 Å
B ×16; neighbours 6 B at 1.75–1.85 Å, 1 Al at 2.44 Å, 1 Yb at 2.81 Å
Volume 126.3 Å³ per formula unit, formation energy -0.195 eV/atom

## Relaxed crystal structure (±0.03 eV per atom)

Ba4Fe2MoWO12
Space group R-3m (No. 166), 60 atoms in the conventional cell
Cell: a = 5.706 Å, c = 27.960 Å
>>>
I'm argumentative, rude, loud, kind, caring, gentle. Maybe its a contradiction, but it fits. For the most part I'm pretty calm, cheerful, and comforting. I like bad jokes, good jokes, reading, watching movies and art. I like being informed, being made aware of politics, and real issues. I support president Obama, and don;t appreciate a lot of the things the Tea Party groups do and say, nor do I care for racism. I like reading slash, love it, and have a bad habit of making random characters of shows gay for each other. Oh well. I speak out for Gay rights, individual rights, and believe that as the Declaration of Independence states, "All men were created equal" in this case, all people. We should all have rights to live, worship, and feel how we want, to love how we want, and as long as we do not intrude on the freedoms of others, do what we want.
Kids like me, and I like them. I don't want any. For reason limited to, but not only, the fact that I'm selfish, and I have a temper. I really do. I'm moody, and I have a tendency to lock myself up to listen to music played loud and read for hours on end. I'm clumsy and a minx when it comes to sports. As in, while playing badminton I got hit in the head with a baseball bad. A baseball almost 150 yards away. I have both a a quick and slow temper. Irritation shows up quick, and bursts out. But true anger I tend to hold in until it explodes out, usually at someone who just happened to be in the wrong place, at the wrong time, doing the wrong thing to piss me off. I never want to hurt a kid, not really. But I worry tat I might, if I was a parent. I;m not the marrying type. Not the dating type either. I;ve never been on one, or even had a first kiss, even though I'm certainly old enough. I'm generally not interested in that sort of thing, and I tend to provoke arguments when I've been with someone for awhile.
My best friends are almost always older or younger than me. One of them, is a freak on some many levels. But so am I, and he understands that. He;s nice, rude, crude, and funny at the same time. He makes jokes about his 'massive' penis, and says vagina all the tine, mostly to see the reaction he'll get. He's got a voice you would imagine comes from the Reaper himself. He's one of my best friends. My other guy friends were a jerk, and a hug whore. I love them all, though not like that. As brothers. My female friends vary in so many ways, But what stands most is that all my friends are weird, or not considered normal by society's standards. I suppose us freaks have to stick together.
I'm quite possibly bi-sexual, because I appreciate both guys and girls, and can see them as people I would like to date. I have no interest in dating, or one night stands though, or a relationship beyond friend ship at all. I love arguing. I really do. I love to debate, and research a topic, and dog it until I've learned all I can, and argued my way out of a debate, or into one. Ill keep going until I'm forced to drop the subject, or need to research more. I like helping people, and the idea of enacting change, but I'm not the person to do it, though I'll give my all to help. I love helping, even when the work is pointless, because I enjoy work, despite my lazy exterior. I love a challenge, especially academic ones.
I love manga, anime, cartoons, comics, and etc. I love slash, the concept, the characters, and the reading. It just does it for me, in away het fanfiction never really could. I love music, of all kinds, except Rap. I connect well to a lot of songs, and love listening. These lines " Its about living, not just getting by, its about reaching when they;re's nothing in sight, its about standing when you want to give up." These kinds of things speak to me in ways other things, except reading, don't. Books are a passion of mine, especially Tamora Pierce's work.
I think I'm fairly compassionate, and I'm a crybaby. I admit this. I cry when I;m happy, when I'm upset, when I'm stressed. I accept this, and work passed it. But I'm also capable of making cold decisions, that would kill me, or hurt me, if need be. I don't want to, but I would if I had to. I'm not ashamed to say this part of me scares the crap out of me. That I could be so cold, that I could make decisions to kill to protect my friends and family scare me. I accept them though.
I tend to like those characters not accepted or, considered evil. I like the insane ones, the dark ones, the twisted, broken ones, the stoics- generally everyone but the bright cheerful type. Even if I wouldn't like them if they committed certain acts in real life, I like them as characters: Angel, Sylar, Spock, Xemnas and Organization XIII, Batman, Guy Gardner, Bones McCoy, Knuckles the Echidna, Shadow the Hedgehog, Luigi, Mac Taylor, Horatio Caine, Sesshoumaru, Kai Hiwatari, Wolverine, Sabertooth, Gambit, Storm Shadow and much more.
Pasted in at this point: simulation data
____________
# Relaxed crystal structures (computed, ±0.05 eV/atom)

ScZr
Space group P-6m2 (No. 187), 2 atoms in the conventional cell
Cell: a = 3.252 Å, c = 5.158 Å
Zr ×1 at 0.3333 0.6667 0.5000
Sc ×1 at 0.6667 0.3333 0.0000
Volume 47.3 Å³ per formula unit, formation energy 0.003 eV/atom

LaSe
Space group P-1 (No. 2), 8 atoms in the conventional cell
Cell: a = 4.183 Å, b = 4.183 Å, c = 30.819 Å, α = 90.44 °, β = 90.46 °, γ = 90.00 °
La ×2 at 0.5440 0.8018 0.2919
La ×2 at 0.0392 0.2973 0.2098
Se ×2 at 0.0451 0.3028 0.3086
Se ×2 at 0.5383 0.7964 0.1931
Volume 134.8 Å³ per formula unit, formation energy -1.861 eV/atom

Cs2AuNbF6
Space group Fm-3m (No. 225), 40 atoms in the conventional cell
Cell: a = 10.039 Å
Cs ×8 at 0.2500 0.7500 0.7500
Nb ×4 at 0.0000 0.5000 0.0000
Au ×4 at 0.5000 0.5000 0.0000
F ×24 at 0.1881 0.5000 0.0000
Volume 252.9 Å³ per formula unit, formation energy -2.500 eV/atom

ZnO
Space group P1 (No. 1), 80 atoms in the conventional cell
Cell: a = 8.755 Å, b = 10.344 Å, c = 10.988 Å, α = 82.71 °, β = 89.40 °, γ = 87.12 °
Zn: neighbours 3 to 5 O at 1.84–2.34 Å
O: neighbours 3 to 5 Zn at 1.84–2.34 Å
Volume 24.6 Å³ per formula unit, formation energy -1.594 eV/atom

NiV2H8O10
Space group C2/c (No. 15), 84 atoms in the conventional cell
Cell: a = 13.323 Å, b = 9.622 Å, c = 6.876 Å, β = 111.75 °
V ×8 at 0.1038 0.0303 0.1932
Ni ×4 at 0.7500 0.2500 0.5000
H ×8 at 0.7004 0.9182 0.4935
H ×8 at 0.6293 0.8217 0.3176
H ×8 at 0.6099 0.8373 0.6515
H ×8 at 0.6038 0.9335 0.8271
O ×8 at 0.0588 0.0492 0.4251
O ×8 at 0.3427 0.6810 0.3309
O ×8 at 0.7931 0.0744 0.6802
O ×8 at 0.6157 0.8371 0.7972
O ×8 at 0.6260 0.8910 0.4183
Volume 204.7 Å³ per formula unit, formation energy -1.537 eV/atom

Rb2KAuCl6
Space group Fm-3m (No. 225), 40 atoms in the conventional cell
Cell: a = 10.671 Å
K ×4 at 0.0000 0.5000 0.0000
Rb ×8 at 0.2500 0.2500 0.7500
Au ×4 at 0.5000 0.5000 0.0000
Cl ×24 at 0.7297 0.5000 0.0000
Volume 303.8 Å³ per formula unit, formation energy -1.371 eV/atom

Tb2Al5Ge2
Space group Cmce (No. 64), 36 atoms in the conventional cell
Cell: a = 5.724 Å, b = 15.335 Å, c = 7.909 Å
Tb ×8 at 0.5000 0.6150 0.4168
Al ×8 at 0.7500 0.9487 0.2500
Al ×4 at 0.0000 0.0000 0.0000
Al ×8 at 0.7500 0.7809 0.2500
Ge ×8 at 0.5000 0.6816 0.0462
Volume 173.5 Å³ per formula unit, formation energy -0.423 eV/atom

Li3V5O8
Space group R-3m (No. 166), 48 atoms in the conventional cell
Cell: a = 5.835 Å, c = 14.483 Å
Li ×9 at 0.5000 0.0000 0.5000
V ×3 at 0.3333 0.6667 0.6667
V ×9 at 0.8333 0.6667 0.6667
V ×3 at 0.0000 0.0000 0.5000
O ×6 at 0.6667 0.3333 0.5890
O ×18 at 0.1646 0.3293 0.5855
Volume 142.4 Å³ per formula unit, formation energy -2.431 eV/atom

-----

## Relaxed crystal structure (calculated, from a machine-learned potential, ±5 kJ/mol per atom)

### Ca3Mo2N4
Space group P-1 (No. 2), 18 atoms in the conventional cell
Cell: a = 5.485 Å, b = 6.766 Å, c = 7.360 Å, α = 71.74 °, β = 88.27 °, γ = 88.67 °
Ca ×2 at 0.9235 0.9546 0.2280; neighbours 5 N at 2.32–3.10 Å
Ca ×2 at 0.5126 0.7338 0.0207; neighbours 6 N at 2.47–3.00 Å
Ca ×2 at 0.2699 0.6152 0.4171; neighbours 6 N at 2.26–2.81 Å
Mo ×2 at 0.3870 0.1693 0.3920; neighbours 4 N at 1.94–2.40 Å, 1 Mo at 2.65 Å
Mo ×2 at 0.0422 0.5944 0.8119; neighbours 4 N at 1.98–2.13 Å, 1 Mo at 2.69 Å
N ×2 at 0.4828 0.9371 0.2829; neighbours 2 Mo at 2.03–2.40 Å, 5 Ca at 2.40–3.10 Å
N ×2 at 0.0564 0.6962 0.0581; neighbours 2 Mo at 1.98–2.13 Å, 5 Ca at 2.52–3.00 Å
N ×2 at 0.0721 0.2740 0.4627; neighbours 2 Mo at 1.97–2.05 Å, 3 Ca at 2.26–2.50 Å
____________
I've been an avid fan of Pokemon for years, and watch the show, play the games, and support it. I despise arrogant people, and love video games, especially Kingdom Hearts, Mario, Sonic the Hedgehog, and plenty more, are all part of my life, and what shaped my personality, and who I am today.
This is who I am.